Given:
/*
## Calculated bond strengths (isolated molecules, 298.15 K, some bonds left out, ±0.5 kcal/mol)

### CC#CCC(O)[Si](C)(C)C

bond	radicals formed	bond dissociation enthalpy (kcal/mol)
C-C	[CH3] + [C]#CCC(O)[Si](C)(C)C	124.9
C-C	[C]#CC + [CH2]C(O)[Si](C)(C)C	122.9
C-C	[CH2]C#CC + C[Si](C)(C)[CH]O	70.8
C-O	CC#CC[CH][Si](C)(C)C + [OH]	90.2
C-Si	CC#CC[CH]O + C[Si](C)C	82.9
C-Si	CC#CCC(O)[Si](C)C + [CH3]	93.5
C-H	[CH2]C#CCC(O)[Si](C)(C)C + [H]	91.0
C-H	CC#C[CH]C(O)[Si](C)(C)C + [H]	87.4
C-H	CC#CC[C](O)[Si](C)(C)C + [H]	89.4
O-H	CC#CCC([O])[Si](C)(C)C + [H]	95.6
C-H	[CH2][Si](C)(C)C(O)CC#CC + [H]	101.4

### CN(C)c1cc(S)n[nH]1

bond	radicals formed	bond dissociation enthalpy (kcal/mol)
C-N	[CH3] + C[N]c1cc(S)n[nH]1	65.5
C-N	C[N]C + Sc1c[c][nH]n1	101.7
C-S	CN(C)c1c[c]n[nH]1 + [SH]	91.8
C-H	[CH2]N(C)c1cc(S)n[nH]1 + [H]	91.4
C-H	CN(C)c1[c]c(S)n[nH]1 + [H]	120.9
S-H	CN(C)c1cc([S])n[nH]1 + [H]	80.1
N-H	CN(C)C1=CC(S)=N[N]1 + [H]	84.0

### CC(=O)Nc1cc(C(F)(F)F)cc(Cl)n1

bond	radicals formed	bond dissociation enthalpy (kcal/mol)
C-C	[CH3] + O=[C]Nc1cc(C(F)(F)F)cc(Cl)n1	89.7
C-N	C[C]=O + [NH]c1cc(C(F)(F)F)cc(Cl)n1	88.1
C-N	CC([NH])=O + FC(F)(F)c1c[c]nc(Cl)c1	112.5
C-C	CC(=O)Nc1c[c]cc(Cl)n1 + F[C](F)F	108.1
C-F	CC(=O)Nc1cc([C](F)F)cc(Cl)n1 + [F]	117.9
C-Cl	CC(=O)Nc1cc(C(F)(F)F)c[c]n1 + [Cl]	93.2
C-H	[CH2]C(=O)Nc1cc(C(F)(F)F)cc(Cl)n1 + [H]	98.0
N-H	CC(=O)[N]c1cc(C(F)(F)F)cc(Cl)n1 + [H]	103.5
C-H	CC(=O)Nc1[c]c(C(F)(F)F)cc(Cl)n1 + [H]	116.1
C-H	CC(=O)Nc1cc(C(F)(F)F)[c]c(Cl)n1 + [H]	117.2

### CC(=O)CCCCCO

bond	radicals formed	bond dissociation enthalpy (kcal/mol)
C-C	[CH3] + O=[C]CCCCCO	85.8
C-C	C[C]=O + [CH2]CCCCO	85.3
C-C	[CH2]C(C)=O + [CH2]CCCO	85.6
C-C	[CH2]CC(C)=O + [CH2]CCO	90.6
C-C	[CH2]CCC(C)=O + [CH2]CO	90.8
C-C	[CH2]CCCC(C)=O + [CH2]O	87.6
C-O	[CH2]CCCCC(C)=O + [OH]	95.6
C-H	[CH2]C(=O)CCCCCO + [H]	96.3
C-H	CC(=O)[CH]CCCCO + [H]	91.8
C-H	CC(=O)C[CH]CCCO + [H]	97.4
C-H	CC(=O)CC[CH]CCO + [H]	96.4
C-H	CC(=O)CCC[CH]CO + [H]	99.3
C-H	CC(=O)CCCC[CH]O + [H]	94.2
O-H	CC(=O)CCCCC[O] + [H]	105.8

### Cc1c(NO)cc2cnccc2c1CC12CCCC1CCS2

bond	radicals formed	bond dissociation enthalpy (kcal/mol)
C-C	[CH3] + ONc1[c]c(CC23CCCC2CCS3)c2ccncc2c1	99.8
C-N	Cc1[c]cc2cnccc2c1CC12CCCC1CCS2 + [NH]O	84.1
N-O	Cc1c([NH])cc2cnccc2c1CC12CCCC1CCS2 + [OH]	48.3
C-C	Cc1[c]c2ccncc2cc1NO + [CH2]C12CCCC1CCS2	100.0
C-C	[CH2]c1c(C)c(NO)cc2cnccc12 + C1C[C]2SCCC2C1	69.5
C-H	[CH2]c1c(NO)cc2cnccc2c1CC12CCCC1CCS2 + [H]	88.7
N-H	Cc1c([N]O)cc2cnccc2c1CC12CCCC1CCS2 + [H]	73.5
O-H	Cc1c(N[O])cc2cnccc2c1CC12CCCC1CCS2 + [H]	72.2
C-H	Cc1c(NO)[c]c2cnccc2c1CC12CCCC1CCS2 + [H]	115.1
C-H	Cc1c(NO)cc2[c]nccc2c1CC12CCCC1CCS2 + [H]	106.1
C-H	Cc1c(NO)cc2cn[c]cc2c1CC12CCCC1CCS2 + [H]	108.7
C-H	Cc1c(NO)cc2cnc[c]c2c1CC12CCCC1CCS2 + [H]	110.4
C-H	Cc1c(NO)cc2cnccc2c1[CH]C12CCCC1CCS2 + [H]	94.9
C-H	Cc1c(NO)cc2cnccc2c1CC12[CH]CCC1CCS2 + [H]	98.0
C-H	Cc1c(NO)cc2cnccc2c1CC12C[CH]CC1CCS2 + [H]	97.7
C-H	Cc1c(NO)cc2cnccc2c1CC12CC[CH]C1CCS2 + [H]	96.3
C-H	Cc1c(NO)cc2cnccc2c1CC12CCC[C]1CCS2 + [H]	96.1
C-H	Cc1c(NO)cc2cnccc2c1CC12CCCC1[CH]CS2 + [H]	98.3
C-H	Cc1c(NO)cc2cnccc2c1CC12CCCC1C[CH]S2 + [H]	91.8

### CCc1c(SCc2cccc(Br)c2)cccc1S(C)(=O)=O

bond	radicals formed	bond dissociation enthalpy (kcal/mol)
C-C	[CH3] + [CH2]c1c(SCc2cccc(Br)c2)cccc1S(C)(=O)=O	77.9
C-C	[CH2]C + CS(=O)(=O)c1[c]c(SCc2cccc(Br)c2)ccc1	101.6
C-S	CCc1[c]cccc1S(C)(=O)=O + [S]Cc1cccc(Br)c1	90.8
C-S	CCc1c([S])cccc1S(C)(=O)=O + [CH2]c1cccc(Br)c1	59.7
C-C	[CH2]Sc1cccc(S(C)(=O)=O)c1CC + Brc1c[c]ccc1	99.4
C-Br	CCc1c(SCc2c[c]ccc2)cccc1S(C)(=O)=O + [Br]	83.0
*/

Exercise:
How many lines before this contain "N-H"?

Solution:
3

Here is how I configured a free SSL certificate issued by Amazon Certificate Manager to my web application

Vivek Singh
7 min readDec 4, 2017


I work for an Indian telecom company but recently was working on a personal project also. It was a web application and I deployed the project that I was working on, on AWS Elastic BeanStalk and shared the URL with some of my friends just to get insights of it.

Deploying a web application on Elastic BeanStalk is pretty simple, you just have to go to the ELB dashboard and create an environment to deploy your web application. You can choose the environment to be a web server or a worker environment, since I was supposed to deploy a web application I created web server environment and deployed the web application there. We can choose every configuration of the web server in the next page that we get after selecting the web server or worker environment, like platform (servers- tomcat, glassfish or others) and the domain name of this ELB environment.

Once you have created the environment you can deploy a packaged application in form of war file on this environment and that will be accessible using the domain name that you chose while creating the environment.

Now the next step is to configure your domain name(website URL that you purchased) in a such a way that it will be redirected to the environment that you just created. I purchased my domain name from third party that’s why I had to configure DNS of the domain to point to ELB environment that I just created. To facilitate this routing domain issue Amazon provides a domain name system Route53(, to point your URL that you purchased from another provider to the ELB environment you will have to create a hosted zone under the Route53 service. As soon as you create a hosted zone for a domain you will get the “NS” record types and these record types will used to change the domain name server, where you purchased the domain name from.

after creating a hosted zone

Once you have successfully configured these NS record types you will now have to create another record set for this hosted zone and the type will be “A”, click on Create Record Set

Creating a new Record Set

and fill all the values in the form that you get after that, name will be the domain name and value will be IP address of the ELB environment that you created at very start. We can get this IP address by going services-EC2-Instances and choose the environment that you created in at the very start you will get all the information about that instance or the environment. You have to get “IPv4 Public IP” from there to configure in this value field and you are done, now whenever you access the domain that is mentioned here you will be redirected to the web application that is deployed on the instance that you created in at start.

Please note that if our instance is being handled by a load balancer, we will choose the record set type “A” but will not configure the IP address in the value field because the IP of the instance may change if the request to the instance in coming from the load balancer. In the case of load balancer we will choose Type as “A” and Alias “Yes”, then we will have an option to select the load balancer in the target field.

Once we have set the values of record set type NS that we got after creating the hosted zone, as the name servers for our domain we can easily access our website by going to that domain.

Now, next steps that comes is generating SSL certificates using Amazon Certificate Manager and deploying it so that the domain that you configured lets say can be served on HTTPS.

Go the certificate manager dashboard and click on Request a certificate to request the certificate for you domain.

Amazon Certificate Manager dashboard

Amazon will issue the certificate only once it has verified the domain that you are requesting the certificates for, is owned by you, there are two ways to do it. You can either choose for DNS or Email,

Two options to prove the ownership of your domain, you are requesting the certificated for

if you choose for DNS you will have to make a record set entry in hosted zone that we created sometime back with the record type as “CNAME”, you can get the name and the value of this record set at after clicking on the review and then request certificate buttons. If the domain that you requested the certificates for is hosted on Amazon’s Route53 you will be having an option to make the entry of record type “CNAME” automatically, you can click on that button and the record set’s entry will be made in Route53 hosted zone. If you are not able to see the button click on the domain you requested the certificates for and you will have an option to download the key and value pair of “CNAME” record type.

If you choose for Email validation they will send a mail(on the domain that you mentioned in the first page while requesting the certificate) to you and once you approve that the certificate will be issued by amazon and it can be used by any of your instance. Once the certificate is issued here is how the dashboard will look like

The SSL certificate has been issued by Amazon CA

Now the next step will be configure this certificate to the ELB instance that you have created, the simplest way to do this is create a Load Balancer and then use this certificate in that load balancer.

We can create a load balancer for the instance that we have created earlier and then all the requests to our domain will be redirected to the instance through this Load Balancer.

To create a load balancer you can go to Services-Elastic BeanStalk, there you will be able to see all the applications (environments) created by you, click on one of the environments you want configure the Load Balancer for. After clicking on the application you will be able to see the dashboard of that application like below

Dashboard of an Elastic BeanStalk instance

Click on Configuration and there you will be able to see all the configuration related details of this application under the headings Web Tier, Network Tier, Data Tier etc. . If you are not able to see the network tier, simply means the load balancer is not configured for that instance.

To configure the load balancer click on settings button for Scaling option under Web Tier and there you will be having an option to choose the Environment Type, with options Single Instance and Load Balancing, you can choose the Load Balancing one and click on Apply to apply the changes. Now you can go the Elastic BeanStalk dashboard and click on the environment you configured the Load Balancer for, now you will be able to see the load balancer under the heading Network Tier.

you will be able to see this after clicking on the Configuration link present in the Elastic BeanStalk dashboard

To add the SSL certificate that we have generated, click on the setting icon next to Load Balancing option and there you will have an option with name SSL Certificate Id under the heading Load Balancer to add the certificate that you have generated. You will be able to see all the certificates that have been issued by the ACM, you can choose any of the certificates you want and you are ready to go.

Now what we have to keep in mind that earlier we didnt have any load balancer and all the requests to the domain were being forwarded to the EC2 instance directly because of the A type record set that we configured in Route53 was pointing to the public IP of EB instance, but now there is a Load Balancer in between and due to this the public IP of the EB instance may change.

So, now we will configure the details of the load balancer in the Route53 where we configured the details of EC2 instance’, to do this go to the Route53 service once again and select the hosted zone that we have already created its record type A is pointing to the Public IP of the Elastic BeanStalk. Click on this record set to modify it choose alias as Yes this time. For target field, you will be able to see all the load balancers and the instances that you have already created, choose the Load Balancer that we have created in the previous step and click on the save record button

Setting the Hosted Zone Record Set for Load Balancer

you are done you can access the domain my https now.

Please dont mind the mistakes if there are any, (I will appreciate you pointing them out though) I am planning to continuously make the changes in this post to make it better.

